Orion-14B Model Commercial License Application
请完整填写以下栏位信息并成功送出表单,您即可立即取得《Orion-14B模型商用许可协议》的商用许可。许可内容,请见官网许可协议全文。Please fill out the following fields completely and successfully submit the form to immediately obtain the commercial license for the 'Orion-14B Models Commercial License Agreement.' For details of the license, Please refer to the official website for the full text of the agreement.

Orion-14B Series Models Community License Agreement

Version: 1.0

Date of Release: 2024.01.21


1. Definition


“Agreement” refers to the terms and conditions defined in this Orion-14B SeriesModels Community License Agreement for the use, reproduction, and distribution of Yi

Series Models.


“Model” refers to associated components (including checkpoints) developed based on machine learning, including learned weights and parameters (including the

status of optimizer).


Orion-14B SeriesModels” refers to open-source models with different specifications and capabilities provided by the Licensor, including:

Orion-14B-Base】Base model

Orion-14B-Chat】Chat model

Orion-14B-LongChat】Long context chat model

Orion-14B-Chat-RAG】Retrieval augmented generation chat model

Orion-14B-Chat-Plugin】Chat model with plugin capability

Orion-14B-Base-Int4】4-bit integer quantized base model

Orion-14B-Chat-Int4】4-bit integer quantized chat model


“Derivatives” refers to all modifications to Orion-14B SeriesModels, work based on Orion-14B SeriesModels, or any other models created or initialized by transferring the weights, parameters, activations, or output patterns of Orion-14B SeriesModels to other models to achieve similar performance, including but not limited to methods that require using intermediate data representations or generating synthetic data based on Orion-14B SeriesModels to train other models.


“Licensor” refers to Beijing Orionstar Technology Co., Ltd.


“you” refers to an individual or legal entity that exercises the license granted by this Agreement and/or uses the Orion-14B SeriesModels for any purpose and in any field of use.


“Third Party” refers to any individuals, legal entities, or non-legal organizations other than you.


“Distribute” refers to transmitting, copying, publishing, or otherwise sharing the Orion-14B SeriesModels with third parties, including providing the Orion-14B SeriesModels through electronic or other remote means (such as any SaaS software or PaaS software accessed via API or web access).


“Commercial Purposes” refers to the use of the Orion-14B SeriesModels, directly or indirectly, for the operation, promotion, revenue generation, or any other profit-making purposes for entities or individuals.


“Laws and Regulations” refers to the laws and administrative regulations of the mainland of the People's Republic of China (for the purposes of this Agreement only, excluding Hong Kong, Macau, and Taiwan).


“Personal Information” refers to various information related to identified or identifiable natural persons recorded electronically or by other means, excluding information that has been anonymized.


“Logo” refers to any trademark, service mark, trade name, domain name, website name, or other distinctive branding marks.


2. License and License Restrictions

The Licensor hereby grants you a non-exclusive, global, non-transferable, on-sub-licensable, revocable, and royalty-free copyright license. You must adhere to the following license restrictions:


1) Your use of the Orion-14B SeriesModels must comply with the Laws and Regulations as well as applicable legal requirements of other countries/regions, and respect social ethics and moral standards, including but not limited to, not using theOrion-14B SeriesModels for purposes prohibited by Laws and Regulations as well as applicable legal requirements of other countries/regions, such as harming national security, promoting terrorism, extremism, inciting ethnic or racial hatred, discrimination, violence, or pornography, and spreading false harmful information.


2) You shall not, for military or unlawful purposes or in ways not allowed by Laws and Regulations as well as applicable legal requirements of other countries/regions, a) use, copy, or Distribute theOrion-14B SeriesModels, or b) create complete or partial Derivatives of the Orion-14B SeriesModels.


3) Your use of the Orion-14B SeriesModels (including using the output of the Orion-14B SeriesModels) and the creation of Derivatives must not infringe upon the legitimate rights of any Third Party, including but not limited to the rights of personal rights such as the right to likeness, reputation, and privacy, as well as intellectual property rights such as copyrights, patents, trade secrets, and other property rights.


4) You must clearly attribute the source of the Orion-14B SeriesModels to the Licensor and provide a copy of this Agreement to any Third-Party users of the Orion-14B SeriesModels and Derivatives.


5) If you modify the Orion-14B SeriesModels to create Derivatives, you must clearly indicate the substantial modifications made, and these modifications shall not violate the license restrictions of this Agreement. You shall not enable, assist, or in any way facilitate Third Parties to violate the license restrictions of this Agreement.


If you plan to use the Orion-14B SeriesModels and Derivatives for Commercial Purposes, please refer to the Registration Form of Orion-14B SeriesModels for Commercial Purposes (“Registration Form”), available at https://www.orionstar.com/llm-license.html and to complete the registration and obtain the license for Commercial Purposes. If you obtained the license for Commercial Purposes and use the Orion-14B SeriesModels and Derivatives for Commercial Purposes, you must comply with the afore-mentioned license restrictions.



3. Intellectual Property

The ownership of the Orion-14B SeriesModels and their related intellectual property rights is solely held by the Licensor.


In any circumstance, without the prior written consent of the Licensor, you are not allowed to use any Logo associated with the Licensor. If your use of the Licensor's Logo in violation of this Agreement causes any losses to the Licensor or others, you will bear full legal responsibility.


Within the scope of the granted license, you are authorized to modify the Orion-14B series models to create derivative works. You may assert intellectual property rights over the portions of the derivative works that are the product of your creative labor.



4. Disclaimer and Limitation of Liability


The Orion-14B SeriesModels are provided "AS IS." The Licensor does not provide any express or implied warranties for the Orion-14B SeriesModels, including but not limited to stability, ownership, merchantability, non-infringement, or fitness for a specific purpose of the Orion-14B SeriesModels and their output results. You assume all responsibilities for the risks and consequences arising from the use, reproduction, and distribution of the Orion-14B SeriesModels, and the creation of Derivatives.


The Licensor complies with Laws and Regulations at all stages of model training, maintaining the legality, authenticity, accuracy, objectivity, and diversity of data and algorithms. The Licensor is not liable for any direct, indirect, incidental consequences, and other losses or damages related to your use, reproduction, and distribution of the Orion-14B SeriesModels, and the creation of Derivatives under this Agreement. This includes but is not limited to:


1) The Licensor is not responsible for data security risks resulting from your use of the Orion-14B SeriesModels.


2) The Orion-14B SeriesModels may contain Personal Information. When you use Orion-14B SeriesModels, you acknowledge that you are the data processing entity as defined under the Laws and Regulations responsible for determining the processing methods and purposes of Personal Information. You must comply with legal requirements for processing any Personal Information that may be contained in the Orion-14B SeriesModels and assume the associated legal responsibilities, as well as the risks

and consequences of processing Personal Information.


3) The Licensor is not liable for reputation risks arising from your use of the Orion-14B SeriesModels or the output results of the Orion-14B SeriesModels.


4) The Licensor is not liable for intellectual property risks associated with your use of the Orion-14B SeriesModels’ output results.


If your use, reproduction, distribution of the Orion-14B SeriesModels, or the creation of Derivatives result in losses to the Licensor, the Licensor has the right to seek compensation from you. For any claims made by Third Parties against the Licensor related to your use, reproduction, and distribution of the Orion-14B SeriesModels, or the creation of Derivatives, the Licensor has the right to demand that you defend, compensate, and indemnify the Licensor and protect the Licensor from harm.



5. Dispute Resolution

The stipulation, effectiveness, interpretation, performance, modification, and termination of the Agreement, the use, copy, and Distribute of the Orion-14B SeriesModels, and dispute resolution associated with your use, copy, and distribution shall be governed by the laws of the mainland of the People's Republic of China (for the purposes of this agreement only, excluding Hong Kong, Macau, and Taiwan), and the application of conflict of laws is excluded.

Any disputes arising from the use, copy, or distribution of the Orion-14B SeriesModels should first be resolved through amicable negotiations. If negotiations fail, legal proceedings should be initiated in the People's Court at the location of the Licensor.



6. Effectiveness and Termination of the Agreement


Your use of the Orion-14B SeriesModels signifies that you have read and agreed to be bound by the terms of the Agreement. The Agreement becomes effective from the date of your use of the Orion-14B SeriesModels and will terminate from the date you cease using the Orion-14B SeriesModels. If you violate any terms or restrictions in the Agreement, the Licensor reserves the right to terminate the Agreement.


Upon termination of the Agreement, you must immediately cease using the Orion-14B SeriesModels. Section 4, "Disclaimer and Limitation of Liability," and Section 5, "Dispute Resolution," of this Agreement remain in effect after the termination of this Agreement.



7. Updates to the Agreement and Contact Information


The Licensor reserves the right to update the Agreement from time to time.

To do.
Which lines further down have "molecule" in them? List them unchanged.

Input.
/*
Calculated positions (Å) and forces (meV/Å, ±9), a distorted molecule. Atoms in the order of the SMILES, hydrogens last

CC(=O)CC(=S)OCF

Energy above the relaxed shape: 278 meV

C1: at (-1.439, -0.336, 1.419); force (4, -3, 8)
C2: at (-0.192, -1.168, 1.312); force (38, -3, -7)
O3: at (-0.168, -2.353, 1.543); force (-17, 9, 3)
C4: at (1.101, -0.437, 0.933); force (-25, -63, -31)
C5: at (0.897, 0.565, -0.161); force (-85, 140, -380)
S6: at (1.038, 2.172, -0.011); force (11, 34, -55)
O7: at (0.548, -0.103, -1.286); force (-58, -518, -773)
C8: at (0.189, 0.581, -2.487); force (-91, 4502, 5015)
F9: at (-1.109, 1.050, -2.284); force (619, -608, -617)
H10: at (-1.252, 0.539, 2.042); force (-7, 4, -5)
H11: at (-1.723, 0.028, 0.431); force (6, 3, -6)
H12: at (-2.242, -0.935, 1.834); force (-8, -8, 6)
H13: at (1.820, -1.192, 0.618); force (-17, 17, 2)
H14: at (1.473, 0.077, 1.817); force (4, 20, 7)
H15: at (0.817, 1.512, -2.530); force (-430, -1034, -409)
H16: at (0.244, -0.054, -3.254); force (58, -2490, -2758)
*/

Result.
Calculated positions (Å) and forces (meV/Å, ±9), a distorted molecule. Atoms in the order of the SMILES, hydrogens last